, 'database_auto_drafts' => true, 'database_trashed_posts' => true, 'database_spam_comments' => true, 'database_trashed_comments' => true, 'database_expired_transients' => true, 'database_all_transients' => true, 'database_optimize_tables' => true, 'schedule_automatic_cleanup' => true, 'automatic_cleanup_frequency' => true, 'do_cloudflare' => true, 'cloudflare_email' => true, 'cloudflare_api_key' => true, 'cloudflare_zone_id' => true, 'cloudflare_devmode' => true, 'cloudflare_auto_settings' => true, 'cloudflare_old_settings' => true, 'heartbeat_admin_behavior' => true, 'heartbeat_editor_behavior' => true, 'varnish_auto_purge' => true, 'analytics_enabled' => true, 'sucury_waf_cache_sync' => true, 'sucury_waf_api_key' => true, ]; // Create 2 arrays to compare. $old_value_diff = array_diff_key( $old_value, $ignored_options ); $value_diff = array_diff_key( $value, $ignored_options ); // If it's different, preload. if ( md5( wp_json_encode( $old_value_diff ) ) === md5( wp_json_encode( $value_diff ) ) ) { return; } if ( isset( $value['manual_preload'] ) && 1 === (int) $value['manual_preload'] ) { $this->preload(); } } /** * After automatically preloading the homepage (after purging the cache), also preload the homepage for mobile. * * @since 3.5 * @author Grégory Viguier * * @param string $home_url URL to the homepage being preloaded. * @param string $lang The lang of the homepage. * @param array $args Arguments used for the preload request. */ public function maybe_preload_mobile_homepage( $home_url, $lang, $args ) { if ( ! $this->homepage_preloader->is_mobile_preload_enabled() ) { return; } if ( empty( $args['user-agent'] ) ) { $args['user-agent'] = 'WP Rocket/Homepage_Preload_After_Purge_Cache'; } $args['user-agent'] = $this->homepage_preloader->get_mobile_user_agent_prefix() . ' ' . $args['user-agent']; wp_safe_remote_get( $home_url, $args ); } /** * This notice is displayed when the preload is triggered from a different page than WP Rocket settings page * * @since 3.2 * @author Remy Perona */ public function notice_preload_triggered() { if ( ! current_user_can( 'rocket_preload_cache' ) ) { return; } $screen = get_current_screen(); if ( 'settings_page_wprocket' === $screen->id ) { return; } if ( false === get_transient( 'rocket_preload_triggered' ) ) { return; } delete_transient( 'rocket_preload_triggered' ); $message = __( 'Preload: WP Rocket has started preloading your website.', 'rocket' ); if ( current_user_can( 'rocket_manage_options' ) ) { $message .= ' ' . sprintf( // Translators: %1$s = opening link tag, %2$s = closing link tag. __( 'Go to the %1$sWP Rocket settings%2$s page to track progress.', 'rocket' ), '', '' ); } \rocket_notice_html( [ 'status' => 'info', 'message' => $message, ] ); } /** * This notice is displayed when the preload is running * * @since 3.2 * @author Remy Perona */ public function notice_preload_running() { if ( ! current_user_can( 'rocket_preload_cache' ) ) { return; } $screen = get_current_screen(); if ( 'settings_page_wprocket' !== $screen->id ) { return; } $homepage_count = get_transient( 'rocket_homepage_preload_running' ); $sitemap_count = get_transient( 'rocket_sitemap_preload_running' ); if ( false === $homepage_count && false === $sitemap_count ) { return; } $running = $homepage_count + $sitemap_count; $status = 'info'; // translators: %1$s = Number of pages preloaded. $message = '

-- numbers from a calculation --
+++
# Crystal structures (calculated, ±0.07 eV/atom)

### Ga2Mo8GeS16
Space group P1 (No. 1), 27 atoms in the conventional cell
Cell: a = 6.826 Å, b = 6.853 Å, c = 11.400 Å, α = 90.25 °, β = 99.26 °, γ = 90.03 °
Ga ×1 at 0.5645 0.9908 0.7212; neighbours 4 S at 2.25–2.31 Å
Ga ×1 at 0.9519 0.5066 0.2813; neighbours 4 S at 2.26–2.29 Å
Ge ×1 at 0.3943 0.3563 0.9952; neighbours 2 S at 2.52–2.62 Å, 2 Mo at 2.53–2.54 Å
Mo ×1 at 0.4279 0.7997 0.2079; neighbours 5 S at 2.29–2.52 Å, 3 Mo at 2.72–2.86 Å
Mo ×1 at 0.0405 0.2948 0.6271; neighbours 6 S at 2.35–2.59 Å, 3 Mo at 2.70–2.89 Å
Mo ×1 at 0.2608 0.0048 0.3716; neighbours 6 S at 2.34–2.59 Å, 3 Mo at 2.72–2.88 Å
Mo ×1 at 0.8652 0.5080 0.7963; neighbours 5 S at 2.28–2.54 Å, 3 Mo at 2.82–2.86 Å
Mo ×1 at 0.6822 0.0044 0.3714; neighbours 6 S at 2.34–2.60 Å, 3 Mo at 2.72–2.88 Å
Mo ×1 at 0.2831 0.5035 0.7926; neighbours 5 S at 2.33–2.60 Å, 1 Ge at 2.53 Å, 3 Mo at 2.70–2.86 Å
Mo ×1 at 0.4286 0.2171 0.2039; neighbours 5 S at 2.32–2.58 Å, 1 Ge at 2.54 Å, 3 Mo at 2.78–2.86 Å
Mo ×1 at 0.0406 0.7171 0.6281; neighbours 6 S at 2.35–2.59 Å, 3 Mo at 2.73–2.89 Å
S ×1 at 0.5907 0.2760 0.8320; neighbours 1 Ga at 2.31 Å, 1 Ge at 2.52 Å, 2 Mo at 2.54–2.60 Å
S ×1 at 0.9784 0.7756 0.4013; neighbours 1 Ga at 2.28 Å, 3 Mo at 2.54–2.59 Å
S ×1 at 0.1934 0.5135 0.1671; neighbours 1 Ga at 2.26 Å, 2 Mo at 2.52–2.58 Å
S ×1 at 0.8005 0.0053 0.5997; neighbours 1 Ga at 2.29 Å, 3 Mo at 2.56–2.60 Å
S ×1 at 0.6425 0.5154 0.1681; neighbours 1 Ga at 2.29 Å, 2 Mo at 2.52–2.58 Å, 1 Ge at 2.62 Å
S ×1 at 0.2624 0.0047 0.5991; neighbours 1 Ga at 2.30 Å, 3 Mo at 2.54–2.59 Å
S ×1 at 0.5908 0.7263 0.8392; neighbours 1 Ga at 2.25 Å, 2 Mo at 2.51–2.58 Å
S ×1 at 0.9786 0.2365 0.3997; neighbours 1 Ga at 2.29 Å, 3 Mo at 2.55–2.59 Å
S ×1 at 0.4817 0.2684 0.4075; neighbours 3 Mo at 2.32–2.34 Å
S ×1 at 0.0876 0.7697 0.8376; neighbours 3 Mo at 2.35–2.38 Å
S ×1 at 0.6817 0.0072 0.1631; neighbours 3 Mo at 2.35–2.37 Å
S ×1 at 0.2941 0.5072 0.5894; neighbours 3 Mo at 2.33–2.35 Å
S ×1 at 0.1519 0.0085 0.1625; neighbours 3 Mo at 2.35–2.38 Å
S ×1 at 0.7662 0.5059 0.5957; neighbours 3 Mo at 2.28–2.35 Å
S ×1 at 0.4814 0.7401 0.4079; neighbours 3 Mo at 2.29–2.35 Å
S ×1 at 0.0785 0.2367 0.8334; neighbours 3 Mo at 2.36–2.39 Å
Volume 526.3 Å³ per formula unit, formation energy −0.757 eV/atom

---

### Ce4SnO10
Space group R-3m (No. 166), 45 atoms in the conventional cell
Cell: a = 3.776 Å, c = 45.895 Å
Ce ×6 at 0.6667 0.3333 0.7303; neighbours 8 O at 2.31–2.37 Å
Ce ×6 at 0.0000 0.0000 0.7991; neighbours 8 O at 2.32–2.36 Å
Sn ×3 at 0.0000 0.0000 0.0000; neighbours 8 O at 2.11–2.27 Å
O ×6 at 0.0000 0.0000 0.9541; neighbours 1 Sn at 2.11 Å, 3 Ce at 2.33 Å
O ×6 at 0.3333 0.6667 0.8163; neighbours 4 Ce at 2.32–2.36 Å
O ×6 at 0.6667 0.3333 0.8847; neighbours 4 Ce at 2.32–2.37 Å
O ×6 at 0.6667 0.3333 0.6801; neighbours 3 Sn at 2.27 Å, 1 Ce at 2.31 Å
O ×6 at 0.0000 0.0000 0.7476; neighbours 4 Ce at 2.32–2.36 Å
Volume 188.9 Å³ per formula unit, formation energy −3.354 eV/atom

---

### MgCu3TeS3Cl
Space group P1 (No. 1), 9 atoms in the conventional cell
Cell: a = 4.327 Å, b = 6.345 Å, c = 7.250 Å, α = 64.93 °, β = 84.71 °, γ = 87.37 °
Mg ×1 at 0.0602 0.1341 0.7375; neighbours 1 Cl at 2.50 Å, 3 S at 2.51–2.65 Å
Cu ×1 at 0.3358 0.8559 0.2810; neighbours 2 S at 2.24 Å, 1 Cl at 2.47 Å
Cu ×1 at 0.2909 0.2903 0.0247; neighbours 2 S at 2.16 Å, 1 Te at 2.77 Å
Cu ×1 at 0.7196 0.2153 0.2847; neighbours 2 S at 2.25–2.28 Å, 1 Cl at 2.46 Å
+++

' . sprintf( _n( 'Preload: %1$s uncached page has now been preloaded. (refresh to see progress)', 'Preload: %1$s uncached pages have now been preloaded. (refresh to see progress)', $running, 'rocket' ), number_format_i18n( $running ) ); $message .= ' - (' . date_i18n( get_option( 'date_format' ) ) . ' @ ' . date_i18n( get_option( 'time_format' ) ) . ')

Relaxed crystal structures (computed, machine-learned potential, ±0.05 eV per atom)

### HfZrC2
Space group P4/mmm (No. 123), 4 atoms in the conventional cell
Cell: a = 3.295 Å, c = 4.660 Å
Hf ×1 at 0.0000 0.0000 0.0000; neighbours 6 C at 2.33 Å, 8 Zr at 3.30 Å, 4 Hf at 3.30 Å
Zr ×1 at 0.5000 0.5000 0.5000; neighbours 6 C at 2.33 Å, 8 Hf at 3.30 Å, 4 Zr at 3.30 Å
C ×1 at 0.0000 0.0000 0.5000; neighbours 2 Hf at 2.33 Å, 4 Zr at 2.33 Å
C ×1 at 0.5000 0.5000 0.0000; neighbours 2 Zr at 2.33 Å, 4 Hf at 2.33 Å
Volume 50.6 Å³ per formula unit, formation energy -4.26 eV per formula unit
Same arrangement of atoms: HfMoC2, ThUTe2, Ce2SbTe

### InH5NOF4
Space group P-1 (No. 2), 24 atoms in the conventional cell
Cell: a = 5.736 Å, b = 6.190 Å, c = 6.728 Å, α = 69.93 °, β = 89.40 °, γ = 80.50 °
In ×2 at 0.4374 0.5856 0.7226; neighbours 6 F at 2.06–2.19 Å, 1 O at 2.13 Å
H ×2 at 0.7667 0.8658 0.5569; neighbours 1 O at 0.99 Å
H ×2 at 0.8985 0.6148 0.7105; neighbours 1 O at 0.98 Å
H ×2 at 0.9484 0.0574 0.1894; neighbours 1 N at 1.05 Å
H ×2 at 0.1192 0.1887 0.9875; neighbours 1 N at 1.04 Å
H ×2 at 0.2044 0.9024 0.1431; neighbours 1 N at 1.03 Å
N ×2 at 0.0629 0.0334 0.0730; neighbours 3 H at 1.03–1.05 Å, 1 N at 1.43 Å
O ×2 at 0.7532 0.7317 0.6876; neighbours 2 H at 0.98 Å, 1 In at 2.13 Å
F ×2 at 0.1432 0.4276 0.7818; neighbours 1 In at 2.06 Å
F ×2 at 0.6281 0.3243 0.9914; neighbours 2 In at 2.13–2.19 Å
F ×2 at 0.2196 0.9147 0.6333; neighbours 1 In at 2.10 Å
F ×2 at 0.3849 0.6879 0.3839; neighbours 2 In at 2.16 Å
Volume 110.5 Å³ per formula unit, formation energy -18.77 eV per formula unit

### Zr5Sb3P
Space group P6_3/mcm (No. 193), 18 atoms in the conventional cell
Cell: a = 8.441 Å, c = 5.971 Å
Zr ×4 at 0.3333 0.6667 0.5000; neighbours 6 Sb at 2.98 Å, 8 Zr at 2.99–3.55 Å
Zr ×6 at 0.7485 0.0000 0.2500; neighbours 2 P at 2.60 Å, 5 Sb at 2.95–3.23 Å, 10 Zr at 3.55–3.68 Å
Sb ×6 at 0.3987 0.0000 0.2500; neighbours 9 Zr at 2.95–3.23 Å
P ×2 at 0.0000 0.0000 0.5000; neighbours 6 Zr at 2.60 Å
Volume 184.2 Å³ per formula unit, formation energy -9.58 eV per formula unit
Same arrangement of atoms: V5BSi3, Tb5BSi3, Dy5Ge3C, La5Sn3C

### AlFePO5
Space group P2_1/c (No. 14), 32 atoms in the conventional cell
Cell: a = 7.105 Å, b = 10.469 Å, c = 5.472 Å, β = 98.08 °
Al ×4 at 0.8582 0.1739 0.5556; neighbours 4 O at 1.74–1.76 Å
Fe ×4 at 0.5173 0.3561 0.6082; neighbours 5 O at 2.02–2.16 Å
P ×4 at 0.2785 0.4021 0.0684; neighbours 4 O at 1.53 Å
O ×4 at 0.7686 0.2783 0.7570; neighbours 2 Al at 1.74 Å, 1 Fe at 2.03 Å
O ×4 at 0.1055 0.3239 0.1134; neighbours 1 P at 1.53 Å, 1 Al at 1.74 Å
O ×4 at 0.7845 0.0162 0.5986; neighbours 1 P at 1.53 Å, 1 Al at 1.76 Å
O ×4 at 0.4124 0.3185 0.9410; neighbours 1 P at 1.53 Å, 2 Fe at 2.10–2.13 Å
O ×4 at 0.6186 0.5481 0.6840; neighbours 1 P at 1.54 Å, 2 Fe at 2.02–2.16 Å
Volume 100.7 Å³ per formula unit, formation energy -21.20 eV per formula unit

### AgCoO3
Space group C2/c (No. 15), 40 atoms in the conventional cell
Cell: a = 11.361 Å, b = 8.003 Å, c = 4.888 Å, β = 94.06 °
Co ×4 at 0.0000 0.9073 0.7500; neighbours 6 O at 1.81–1.94 Å
Co ×4 at 0.0000 0.7295 0.2500; neighbours 6 O at 1.89–1.93 Å
Ag ×8 at 0.2379 0.6302 0.7654; neighbours 5 O at 2.11–2.73 Å
O ×8 at 0.9172 0.0930 0.9056; neighbours 3 Co at 1.87–1.94 Å, 1 Ag at 2.12 Å
O ×8 at 0.0964 0.7692 0.5772; neighbours 2 Co at 1.81–1.90 Å, 2 Ag at 2.11–2.73 Å
O ×8 at 0.0497 0.5434 0.0368; neighbours 1 O at 1.35 Å, 1 Co at 1.93 Å, 2 Ag at 2.69–2.72 Å

'; if ( defined( 'WP_ROCKET_DEBUG' ) && WP_ROCKET_DEBUG ) { $errors = get_transient( 'rocket_preload_errors' ); if ( false !== $errors ) { $status = 'warning'; $message .= '

' . _n( 'The following error happened during gathering of the URLs to preload:', 'The following errors happened during gathering of the URLs to preload:', count( $errors['errors'] ), 'rocket' ) . '

'; foreach ( $errors['errors'] as $error ) { $message .= '

Pasted in at this point: a table of results
+++
Relaxed crystal structures (calculated, ±1.2 kcal/mol per atom)

Na6MgMo2N2O6
Space group Pm (No. 6), 17 atoms in the conventional cell
Cell: a = 5.675 Å, b = 6.771 Å, c = 6.506 Å, β = 90.32 °
Na ×1 at 0.5378 0.5000 0.8345; neighbours 1 N at 2.39 Å, 3 O at 2.51–2.60 Å
Na ×2 at 0.4776 0.2339 0.3268; neighbours 3 O at 2.29–2.38 Å, 1 N at 2.36 Å
Na ×2 at 0.0347 0.6943 0.7109; neighbours 3 O at 2.17–2.39 Å, 1 N at 2.24 Å
Na ×1 at 0.9937 0.0000 0.0745; neighbours 1 N at 2.40 Å, 3 O at 2.41–2.53 Å
Mg ×1 at 0.9049 0.0000 0.5146; neighbours 4 O at 1.99–2.26 Å, 1 N at 2.16 Å
Mo ×1 at 0.4866 0.0000 0.8109; neighbours 1 N at 1.78 Å, 3 O at 1.85–2.04 Å
Mo ×1 at 0.9830 0.5000 0.2155; neighbours 1 N at 1.70 Å, 3 O at 1.82–1.88 Å
N ×1 at 0.6855 0.5000 0.1788; neighbours 1 Mo at 1.70 Å, 3 Na at 2.36–2.39 Å
N ×1 at 0.1814 0.0000 0.7451; neighbours 1 Mo at 1.78 Å, 1 Mg at 2.16 Å, 3 Na at 2.24–2.40 Å
O ×2 at 0.6743 0.8105 0.6323; neighbours 1 Mg at 1.99 Å, 1 Mo at 2.04 Å, 3 Na at 2.25–2.60 Å
O ×2 at 0.0606 0.7394 0.3468; neighbours 1 Mo at 1.88 Å, 1 Mg at 2.26 Å, 3 Na at 2.38–2.53 Å
O ×1 at 0.1228 0.5000 0.9651; neighbours 1 Mo at 1.82 Å, 3 Na at 2.17–2.51 Å
O ×1 at 0.5693 0.0000 0.0857; neighbours 1 Mo at 1.85 Å, 3 Na at 2.29–2.41 Å
Volume 250.0 Å³ per formula unit, formation energy −573 kcal/mol

Na8MgMo2N4O4
Space group P1 (No. 1), 19 atoms in the conventional cell
Cell: a = 5.920 Å, b = 5.935 Å, c = 9.175 Å, α = 74.55 °, β = 89.52 °, γ = 68.37 °
Na ×1 at 0.2679 0.9010 0.9691; neighbours 3 O at 2.21–2.38 Å
Na ×1 at 0.7488 0.2387 0.0562; neighbours 4 O at 2.35–2.96 Å
Na ×1 at 0.2296 0.9039 0.5850; neighbours 1 O at 2.37 Å, 4 N at 2.44–2.98 Å
Na ×1 at 0.7383 0.9240 0.3925; neighbours 1 O at 2.41 Å, 4 N at 2.42–2.72 Å
Na ×1 at 0.1698 0.4792 0.4620; neighbours 4 N at 2.41–2.65 Å, 1 O at 2.88 Å
Na ×1 at 0.7787 0.3718 0.7138; neighbours 2 N at 2.37–2.46 Å, 2 O at 2.39 Å
Na ×1 at 0.2793 0.4483 0.8357; neighbours 2 O at 2.18–2.37 Å, 1 N at 2.37 Å
Na ×1 at 0.0057 0.6243 0.1101; neighbours 3 O at 2.32–2.60 Å, 1 N at 2.80 Å
Mg ×1 at 0.6049 0.4143 0.3613; neighbours 1 O at 1.96 Å, 3 N at 2.03–2.29 Å
Mo ×1 at 0.2237 0.0975 0.2565; neighbours 2 N at 1.82 Å, 2 O at 2.02–2.05 Å
Mo ×1 at 0.7189 0.8836 0.7342; neighbours 2 N at 1.78 Å, 2 O at 1.88–1.91 Å
N ×1 at 0.9471 0.6872 0.6450; neighbours 1 Mo at 1.78 Å, 5 Na at 2.37–2.44 Å
N ×1 at 0.4152 0.7755 0.3651; neighbours 1 Mo at 1.83 Å, 1 Mg at 2.03 Å, 3 Na at 2.42–2.65 Å
N ×1 at 0.5576 0.1794 0.5937; neighbours 1 Mo at 1.80 Å, 1 Mg at 2.29 Å, 4 Na at 2.41–2.98 Å
N ×1 at 0.9753 0.2475 0.3590; neighbours 1 Mo at 1.82 Å, 1 Mg at 2.05 Å, 4 Na at 2.45–2.80 Å
O ×1 at 0.4414 0.3027 0.2255; neighbours 1 Mg at 1.96 Å, 1 Mo at 2.05 Å, 4 Na at 2.37–2.88 Å
O ×1 at 0.8654 0.9610 0.8849; neighbours 1 Mo at 1.88 Å, 4 Na at 2.36–2.49 Å
O ×1 at 0.5106 0.7063 0.8056; neighbours 1 Mo at 1.91 Å, 5 Na at 2.31–2.96 Å
O ×1 at 0.1365 0.2600 0.0307; neighbours 1 Mo at 2.02 Å, 4 Na at 2.18–2.35 Å
Volume 287.4 Å³ per formula unit, formation energy −444 kcal/mol

Na6MgMo2N2O6
Space group P1 (No. 1), 17 atoms in the conventional cell
Cell: a = 6.068 Å, b = 6.111 Å, c = 6.939 Å, α = 91.24 °, β = 91.34 °, γ = 95.63 °
Na ×1 at 0.1025 0.5121 0.9573; neighbours 3 O at 2.29–2.31 Å, 1 N at 2.32 Å
Na ×1 at 0.6281 0.6114 0.2638; neighbours 1 N at 2.23 Å, 3 O at 2.28–2.55 Å
Na ×1 at 0.5984 0.6377 0.7191; neighbours 2 N at 2.26–3.07 Å, 3 O at 2.26–2.56 Å
Na ×1 at 0.3388 0.0321 0.7958; neighbours 3 O at 2.26–2.33 Å, 1 N at 2.40 Å
+++

' . $error . '

'; } } } \rocket_notice_html( [ 'status' => $status, 'message' => $message, 'dismissible' => 'notice-preload-running', 'action' => 'stop_preload', ] ); } /** * This notice is displayed after the sitemap preload is complete * * @since 3.2 * @author Remy Perona */ public function notice_preload_complete() { if ( ! current_user_can( 'rocket_preload_cache' ) ) { return; } $screen = get_current_screen(); if ( 'settings_page_wprocket' !== $screen->id ) { return; } $result = get_transient( 'rocket_preload_complete' ); if ( false === $result ) { return; } $result_timestamp = get_transient( 'rocket_preload_complete_time' ); if ( false === $result_timestamp ) { return; } delete_transient( 'rocket_preload_complete' ); delete_transient( 'rocket_preload_errors' ); delete_transient( 'rocket_preload_complete_time' ); // translators: %d is the number of pages preloaded. $notice_message = sprintf( __( 'Preload complete: %d pages have been cached.', 'rocket' ), $result ); $notice_message .= ' (' . $result_timestamp . ') '; \rocket_notice_html( [ 'message' => $notice_message, ] ); } /** * Stops currently running preload from the notice action button * * @since 3.2 * @author Remy Perona */ public function do_admin_post_stop_preload() { if ( ! isset( $_GET['_wpnonce'] ) || ! wp_verify_nonce( sanitize_key( $_GET['_wpnonce'] ), 'rocket_stop_preload' ) ) { wp_nonce_ays( '' ); } if ( ! current_user_can( 'rocket_preload_cache' ) ) { wp_safe_redirect( wp_get_referer() ); die(); } $this->homepage_preloader->cancel_preload(); wp_safe_redirect( wp_get_referer() ); die(); } }